Repeat everything further down word for word.

<<<
## Polymorphs of Fe2TiO5 (calculated, ±5 kJ/mol)

1) Cmc2_1, 89.8 Å³ per formula unit, relative energy 0.0 kJ/mol
   Ti: 6 O at 1.81–2.13 Å
   Fe: 6 O at 1.89–2.21 Å
   O: 1 to 2 Ti at 1.81–2.13 Å, 2 to 3 Fe at 1.89–2.21 Å
2) C2/c, 82.3 Å³ per formula unit, relative energy 4.0 kJ/mol
   Ti: 6 O at 1.94–1.99 Å
   Fe: 6 O at 1.88–2.23 Å
   O: 1 to 2 Ti at 1.94–1.99 Å, 2 to 3 Fe at 1.88–2.23 Å
3) P1, 89.9 Å³ per formula unit, relative energy 1.6 kJ/mol
   Ti: 6 O at 1.81–2.18 Å
   Fe: 6 O at 1.87–2.28 Å
   O: 0 to 3 Ti at 1.81–2.18 Å, 1 to 4 Fe at 1.87–2.28 Å

## Polymorphs of FeTiO4 (±0.9 kcal/mol)

1) C222_1, 66.1 Å³ per formula unit, energy above the lowest 0.0 kcal/mol; a = 5.357 Å, b = 9.184 Å, c = 5.372 Å
   Ti: 6 O at 1.92–1.96 Å
   Fe: 6 O at 1.82–2.04 Å
   O: 1 to 2 Fe at 1.82–2.04 Å, 1 to 2 Ti at 1.92–1.96 Å
2) P1, 66.0 Å³ per formula unit, energy above the lowest 0.0 kcal/mol; a = 5.333 Å, b = 7.552 Å, c = 7.554 Å, α = 68.1 °, β = 79.9 °, γ = 69.4 °
   Ti: 6 O at 1.89–1.98 Å
   Fe: 6 O at 1.83–2.05 Å
   O: 1 to 2 Fe at 1.83–2.05 Å, 1 to 2 Ti at 1.89–1.98 Å
3) I-4m2, 65.6 Å³ per formula unit, energy above the lowest 1.3 kcal/mol; a = 3.781 Å, c = 9.173 Å
   Ti: 6 O at 1.93–1.96 Å
   Fe: 6 O at 1.89–1.92 Å
   O: 1 to 2 Fe at 1.89–1.92 Å, 1 to 2 Ti at 1.93–1.96 Å

## Polymorphs of Fe5TiO8 (±2 kcal/mol)

A) R-3m, 148.8 Å³ per formula unit, relative energy 0.0 kcal/mol; a = 5.952 Å, c = 14.554 Å
   Ti: 6 O at 1.99 Å
   Fe: 4 to 6 O at 1.88–2.12 Å
   O: 3 to 4 Fe at 1.88–2.12 Å, 0 to 1 Ti at 1.99 Å
B) P-1, 148.8 Å³ per formula unit, relative energy 0.2 kcal/mol; a = 5.948 Å, b = 5.948 Å, c = 24.516 Å, α = 83.1 °, β = 83.1 °, γ = 60.0 °
   Ti: 6 O at 1.96–2.01 Å
   Fe: 4 to 6 O at 1.88–2.13 Å
   O: 3 to 4 Fe at 1.88–2.13 Å, 0 to 1 Ti at 1.96–2.01 Å

## Polymorphs of MgFe4Ti2O8 (±7 meV/atom)

a) P1, 170.1 Å³ per formula unit, relative energy 0 meV/atom; a = 5.357 Å, b = 5.954 Å, c = 6.145 Å, α = 61.1 °, β = 83.2 °, γ = 89.9 °
   Mg: 6 O at 2.02–2.29 Å
   Ti: 6 O at 1.88–2.13 Å
   Fe: 3 to 6 O at 1.86–2.24 Å, 0 to 1 Fe at 2.65 Å
   O: 1 to 3 Fe at 1.86–2.24 Å, 1 to 2 Ti at 1.88–2.13 Å, 0 to 1 Mg at 2.02–2.29 Å

b) C2/m, 160.0 Å³ per formula unit, relative energy 65 meV/atom; a = 10.230 Å, b = 5.941 Å, c = 6.370 Å, β = 124.2 °
   Mg: 6 O at 2.14–2.22 Å
   Ti: 6 O at 1.98–2.23 Å
   Fe: 4 to 6 O at 1.86–2.21 Å
   O: 1 to 2 Ti at 1.98–2.23 Å, 2 to 3 Fe at 1.86–2.21 Å, 0 to 1 Mg at 2.14–2.22 Å

c) P-1, 158.5 Å³ per formula unit, relative energy 46 meV/atom; a = 5.958 Å, b = 5.960 Å, c = 5.986 Å, α = 82.0 °, β = 60.3 °, γ = 60.2 °
   Mg: 6 O at 2.01–2.14 Å
   Ti: 6 O at 1.96–2.17 Å, 0 to 2 Fe at 2.64 Å
   Fe: 6 O at 1.93–2.46 Å, 0 to 1 Ti at 2.64 Å
   O: 2 to 4 Fe at 1.93–2.46 Å, 1 to 2 Ti at 1.96–2.17 Å, 0 to 1 Mg at 2.01–2.14 Å

## Polymorphs of FeTi4P6O24 (±5 kcal/mol)

1) R32, 435.9 Å³ per formula unit, relative energy 0.0 kcal/mol
   Ti: 6 O at 1.85–2.04 Å
   Fe: 6 O at 2.15–2.17 Å
   P: 4 O at 1.50–1.55 Å
   O: 1 P at 1.50–1.55 Å, 1 Ti at 1.85–2.04 Å, 0 to 1 Fe at 2.15–2.17 Å
2) R-3, 431.9 Å³ per formula unit, relative energy 0.1 kcal/mol
   Ti: 6 O at 1.85–2.04 Å
   Fe: 6 O at 2.16 Å
   P: 4 O at 1.50–1.54 Å
   O: 1 P at 1.50–1.54 Å, 1 Ti at 1.85–2.04 Å, 0 to 1 Fe at 2.16 Å

## Polymorphs of NaLi3Fe2Ti2P6O24 (±7 meV/atom)

A) P1, 442.1 Å³ per formula unit, relative energy 11 meV/atom; a = 8.309 Å, b = 8.811 Å, c = 20.571 Å, α = 92.7 °, β = 90.0 °, γ = 118.1 °
   Na: 6 O at 2.37–2.80 Å
   Li: 4 O at 1.87–2.17 Å
   Ti: 6 O at 1.82–2.10 Å
>>>

## Polymorphs of Fe2TiO5 (calculated, ±5 kJ/mol)

1) Cmc2_1, 89.8 Å³ per formula unit, relative energy 0.0 kJ/mol
   Ti: 6 O at 1.81–2.13 Å
   Fe: 6 O at 1.89–2.21 Å
   O: 1 to 2 Ti at 1.81–2.13 Å, 2 to 3 Fe at 1.89–2.21 Å
2) C2/c, 82.3 Å³ per formula unit, relative energy 4.0 kJ/mol
   Ti: 6 O at 1.94–1.99 Å
   Fe: 6 O at 1.88–2.23 Å
   O: 1 to 2 Ti at 1.94–1.99 Å, 2 to 3 Fe at 1.88–2.23 Å
3) P1, 89.9 Å³ per formula unit, relative energy 1.6 kJ/mol
   Ti: 6 O at 1.81–2.18 Å
   Fe: 6 O at 1.87–2.28 Å
   O: 0 to 3 Ti at 1.81–2.18 Å, 1 to 4 Fe at 1.87–2.28 Å

## Polymorphs of FeTiO4 (±0.9 kcal/mol)

1) C222_1, 66.1 Å³ per formula unit, energy above the lowest 0.0 kcal/mol; a = 5.357 Å, b = 9.184 Å, c = 5.372 Å
   Ti: 6 O at 1.92–1.96 Å
   Fe: 6 O at 1.82–2.04 Å
   O: 1 to 2 Fe at 1.82–2.04 Å, 1 to 2 Ti at 1.92–1.96 Å
2) P1, 66.0 Å³ per formula unit, energy above the lowest 0.0 kcal/mol; a = 5.333 Å, b = 7.552 Å, c = 7.554 Å, α = 68.1 °, β = 79.9 °, γ = 69.4 °
   Ti: 6 O at 1.89–1.98 Å
   Fe: 6 O at 1.83–2.05 Å
   O: 1 to 2 Fe at 1.83–2.05 Å, 1 to 2 Ti at 1.89–1.98 Å
3) I-4m2, 65.6 Å³ per formula unit, energy above the lowest 1.3 kcal/mol; a = 3.781 Å, c = 9.173 Å
   Ti: 6 O at 1.93–1.96 Å
   Fe: 6 O at 1.89–1.92 Å
   O: 1 to 2 Fe at 1.89–1.92 Å, 1 to 2 Ti at 1.93–1.96 Å

## Polymorphs of Fe5TiO8 (±2 kcal/mol)

A) R-3m, 148.8 Å³ per formula unit, relative energy 0.0 kcal/mol; a = 5.952 Å, c = 14.554 Å
   Ti: 6 O at 1.99 Å
   Fe: 4 to 6 O at 1.88–2.12 Å
   O: 3 to 4 Fe at 1.88–2.12 Å, 0 to 1 Ti at 1.99 Å
B) P-1, 148.8 Å³ per formula unit, relative energy 0.2 kcal/mol; a = 5.948 Å, b = 5.948 Å, c = 24.516 Å, α = 83.1 °, β = 83.1 °, γ = 60.0 °
   Ti: 6 O at 1.96–2.01 Å
   Fe: 4 to 6 O at 1.88–2.13 Å
   O: 3 to 4 Fe at 1.88–2.13 Å, 0 to 1 Ti at 1.96–2.01 Å

## Polymorphs of MgFe4Ti2O8 (±7 meV/atom)

a) P1, 170.1 Å³ per formula unit, relative energy 0 meV/atom; a = 5.357 Å, b = 5.954 Å, c = 6.145 Å, α = 61.1 °, β = 83.2 °, γ = 89.9 °
   Mg: 6 O at 2.02–2.29 Å
   Ti: 6 O at 1.88–2.13 Å
   Fe: 3 to 6 O at 1.86–2.24 Å, 0 to 1 Fe at 2.65 Å
   O: 1 to 3 Fe at 1.86–2.24 Å, 1 to 2 Ti at 1.88–2.13 Å, 0 to 1 Mg at 2.02–2.29 Å

b) C2/m, 160.0 Å³ per formula unit, relative energy 65 meV/atom; a = 10.230 Å, b = 5.941 Å, c = 6.370 Å, β = 124.2 °
   Mg: 6 O at 2.14–2.22 Å
   Ti: 6 O at 1.98–2.23 Å
   Fe: 4 to 6 O at 1.86–2.21 Å
   O: 1 to 2 Ti at 1.98–2.23 Å, 2 to 3 Fe at 1.86–2.21 Å, 0 to 1 Mg at 2.14–2.22 Å

c) P-1, 158.5 Å³ per formula unit, relative energy 46 meV/atom; a = 5.958 Å, b = 5.960 Å, c = 5.986 Å, α = 82.0 °, β = 60.3 °, γ = 60.2 °
   Mg: 6 O at 2.01–2.14 Å
   Ti: 6 O at 1.96–2.17 Å, 0 to 2 Fe at 2.64 Å
   Fe: 6 O at 1.93–2.46 Å, 0 to 1 Ti at 2.64 Å
   O: 2 to 4 Fe at 1.93–2.46 Å, 1 to 2 Ti at 1.96–2.17 Å, 0 to 1 Mg at 2.01–2.14 Å

## Polymorphs of FeTi4P6O24 (±5 kcal/mol)

1) R32, 435.9 Å³ per formula unit, relative energy 0.0 kcal/mol
   Ti: 6 O at 1.85–2.04 Å
   Fe: 6 O at 2.15–2.17 Å
   P: 4 O at 1.50–1.55 Å
   O: 1 P at 1.50–1.55 Å, 1 Ti at 1.85–2.04 Å, 0 to 1 Fe at 2.15–2.17 Å
2) R-3, 431.9 Å³ per formula unit, relative energy 0.1 kcal/mol
   Ti: 6 O at 1.85–2.04 Å
   Fe: 6 O at 2.16 Å
   P: 4 O at 1.50–1.54 Å
   O: 1 P at 1.50–1.54 Å, 1 Ti at 1.85–2.04 Å, 0 to 1 Fe at 2.16 Å

## Polymorphs of NaLi3Fe2Ti2P6O24 (±7 meV/atom)

A) P1, 442.1 Å³ per formula unit, relative energy 11 meV/atom; a = 8.309 Å, b = 8.811 Å, c = 20.571 Å, α = 92.7 °, β = 90.0 °, γ = 118.1 °
   Na: 6 O at 2.37–2.80 Å
   Li: 4 O at 1.87–2.17 Å
   Ti: 6 O at 1.82–2.10 Å